As Amazon’s stunning pullout from New York fades into the news archives, its potent lessons for business negotiators risk being lost. Highly promising deals in diffuse multiparty settings with many potential spoilers, like Amazon’s planned headquarters in Queens, often collapse as a result of negotiating too narrowly with those who have formal power and authority. Negotiation experts have a patriarchal name for a version of this classic—and avoidable—mistake: Decide-Announce-Defend or DAD.
Along with gaining the full-throated support of New York Mayor Bill de Blasio and Governor Andrew Cuomo, Amazon officials understandably figured that the prize it offered New Yorkers would sell itself: 25,000+ jobs paying in excess of $100,000 each with all the ancillary economic benefits. Decide (on Long Island City, Queens), Announce (the choice), and Defend (from attacks) ... and, if you’re still standing, you win.
Except, Amazon decided, announced, defended, lost, and abruptly pulled out, blindsiding virtually everyone involved. As New York’s chief negotiator for the deal mourned, this “was supposed to have been a coronation but instead was more like a coronary.”
Requiring full consensus in a multiparty deal makes you hostage to the most extreme or reluctant party.
This surprisingly common result is why an “A” is often appended to DAD: “DADA” means Decide-Announce-Defend-Abandon. An apparently irresistible deal blessed by the top authorities runs aground on unanticipated opposition. The trail of such failed deals is long; for examples, see here, here, and here. For instance, consider the award of the 2024 Olympics to Boston over Los Angeles, San Francisco, and Washington DC. Boston’s successful bid was driven by the support of the state’s governor, Boston’s mayor, and many of its most influential citizens. Yet a small group of opponents catalyzed a local movement that, despite being outspent 1,500 to one by the bid’s boosters, ultimately caused the city to back out in 2015.
Pasted in at this point: a table of results
____________
# Relaxed crystal structures (computed, from a machine-learned potential, ±0.05 eV per atom)

CaHo2S4
Space group Pnma (No. 62), 28 atoms in the conventional cell
Cell: a = 12.902 Å, b = 3.871 Å, c = 12.989 Å
Ca ×4 at 0.3689 0.2500 0.4180; neighbours 7 S at 2.87–3.01 Å
Ho ×4 at 0.1080 0.2500 0.5848; neighbours 6 S at 2.69–2.79 Å
Ho ×4 at 0.1446 0.2500 0.2042; neighbours 6 S at 2.69–2.73 Å
S ×4 at 0.2188 0.2500 0.7636; neighbours 3 Ho at 2.73 Å, 2 Ca at 3.01 Å
S ×4 at 0.2568 0.2500 0.0270; neighbours 3 Ho at 2.71 Å, 2 Ca at 2.89 Å
S ×4 at 0.4714 0.2500 0.6186; neighbours 2 Ho at 2.69 Å, 3 Ca at 2.87–2.92 Å
S ×4 at 0.0334 0.2500 0.3833; neighbours 4 Ho at 2.69–2.79 Å
Volume 162.2 Å³ per formula unit, formation energy −16.91 eV per formula unit

---

MoRhPd2
Space group R3m (No. 160), 12 atoms in the conventional cell
Cell: a = 2.735 Å, c = 26.778 Å
Mo ×3 at 0.3333 0.6667 0.6652; neighbours 3 Rh at 2.65 Å, 3 Pd at 2.73 Å, 6 Mo at 2.74 Å
Pd ×3 at 0.0000 0.0000 0.5005; neighbours 9 Pd at 2.74–2.78 Å, 3 Rh at 2.77 Å
Pd ×3 at 0.3333 0.6667 0.4152; neighbours 3 Mo at 2.73 Å, 9 Pd at 2.74–2.78 Å
Rh ×3 at 0.6667 0.3333 0.5857; neighbours 3 Mo at 2.65 Å, 6 Rh at 2.74 Å, 3 Pd at 2.77 Å
Volume 57.8 Å³ per formula unit, formation energy −0.31 eV per formula unit
Same arrangement of atoms: Pd2AgAu

---

U2SiO10
Space group P1 (No. 1), 26 atoms in the conventional cell
Cell: a = 6.958 Å, b = 6.963 Å, c = 10.249 Å, α = 109.71 °, β = 109.79 °, γ = 90.15 °
U ×1 at 0.4218 0.9282 0.8558; neighbours 7 O at 1.79–2.50 Å
U ×1 at 0.0652 0.5720 0.1444; neighbours 7 O at 1.79–2.50 Å
U ×1 at 0.8159 0.8215 0.6441; neighbours 7 O at 1.79–2.50 Å
U ×1 at 0.1708 0.1781 0.3556; neighbours 7 O at 1.79–2.49 Å
Si ×1 at 0.2437 0.7499 0.4999; neighbours 4 O at 1.62 Å
Si ×1 at 0.9938 0.0001 0.0001; neighbours 4 O at 1.62 Å
O ×1 at 0.4090 0.6578 0.8244; neighbours 1 U at 1.80 Å
O ×1 at 0.8319 0.5879 0.1826; neighbours 1 U at 1.79 Å
O ×1 at 0.3368 0.5907 0.1791; neighbours 1 U at 1.80 Å
O ×1 at 0.4001 0.1583 0.8135; neighbours 1 U at 1.79 Å
O ×1 at 0.8359 0.0919 0.6755; neighbours 1 U at 1.80 Å
O ×1 at 0.4078 0.1609 0.3210; neighbours 1 U at 1.80 Å
O ×1 at 0.8993 0.1607 0.3174; neighbours 1 U at 1.79 Å
O ×1 at 0.8351 0.5915 0.6866; neighbours 1 U at 1.79 Å
O ×1 at 0.7585 0.9449 0.8822; neighbours 1 Si at 1.62 Å, 2 U at 2.26–2.47 Å
O ×1 at 0.0474 0.8793 0.1157; neighbours 1 Si at 1.62 Å, 2 U at 2.25–2.49 Å
O ×1 at 0.0505 0.2355 0.1170; neighbours 1 Si at 1.62 Å, 2 U at 2.26–2.47 Å
O ×1 at 0.1158 0.9436 0.8852; neighbours 1 Si at 1.62 Å, 2 U at 2.25–2.50 Å
O ×1 at 0.4805 0.8065 0.6148; neighbours 1 Si at 1.62 Å, 2 U at 2.25–2.50 Å
O ×1 at 0.1821 0.8709 0.3844; neighbours 1 Si at 1.62 Å, 2 U at 2.25–2.50 Å
O ×1 at 0.1831 0.5146 0.3829; neighbours 1 Si at 1.62 Å, 2 U at 2.26–2.47 Å
O ×1 at 0.1261 0.8047 0.6177; neighbours 1 Si at 1.62 Å, 2 U at 2.26–2.47 Å
O ×1 at 0.5237 0.9519 0.0529; neighbours 1 U at 1.85 Å
O ×1 at 0.0462 0.4736 0.9483; neighbours 1 U at 1.85 Å
O ×1 at 0.7212 0.7976 0.4471; neighbours 1 U at 1.85 Å
O ×1 at 0.3477 0.2773 0.5518; neighbours 1 U at 1.85 Å
Volume 218.0 Å³ per formula unit, formation energy −28.78 eV per formula unit

---

CaAg2Pb
Space group I4/mmm (No. 139), 8 atoms in the conventional cell
Cell: a = 5.013 Å, c = 6.982 Å
Ca ×2 at 0.0000 0.0000 0.0000; neighbours 8 Ag at 3.05 Å, 6 Pb at 3.49–3.54 Å
Ag ×4 at 0.5000 0.0000 0.7500; neighbours 4 Ca at 3.05 Å, 4 Pb at 3.05 Å, 6 Ag at 3.49–3.54 Å
____________
[DAD can be appropriate for purely private deals without potential blockers, though upfront take-it-or-leave-it demands run higher rejection risks than more back and forth negotiations.]
The frequent failures of DAD-style negotiation have led some project advocates to seek consensus among all stakeholders. In a city like Queens, riven with many factions and political agendas, Amazon would never have reached full consensus and didn’t try. Requiring full consensus in a multiparty deal makes you hostage to the most extreme or reluctant party. When you can anticipate unconditional opponents, or skeptics with diverse agendas who may opportunistically band together, don’t hand them blocking power.
So let’s assume that, with many contenders, Amazon had powerful reasons to choose New York. Comparative advantages presumably ranged from a large and highly educated employee pool to big incentives and to local entertainment options galore—not to mention that, once Amazon’s new headquarters were built, much of New York’s congressional delegation could be counted on for political support . . . in addition to that from Washington State and elected officials from its other new headquarters in Virginia. Apart from avoiding the DAD and full consensus traps, what could Amazon have done to retain these New York advantages? What are the broader lessons for those facing similarly challenging negotiations?
Building sufficient consensus
The goal should be to build “sufficient consensus” for a “winning coalition” in spite of potential blockers. This means earning enough support among enough of the right parties to gain agreement on your proposal and ensure successful implementation. Building such a sustainable winning coalition involves systematic steps that my colleague David Lax and I call a "negotiation campaign".
In a complex, multiparty setting, don’t take victory for granted, ever. Today, social media can quickly amplify the views of even a few vocal opponents, giving voice to latent negative concerns of many otherwise passive groups. As Amazon learned, an apparent “movement” can seemingly spring up from nowhere. It can rapidly gain traction, surprising and thwarting the confident protagonists of an apparently popular project.
What follows is calculated results that someone left in the article.
____________
## Crystal structures (calculated, ±0.05 eV/atom)

### LiCrP5O15
Space group P2_1 (No. 4), 88 atoms in the conventional cell
Cell: a = 8.532 Å, b = 13.348 Å, c = 10.076 Å, β = 101.28 °
Li ×2 at 0.4045 0.4127 0.9837
Li ×2 at 0.6664 0.5936 0.6061
Cr ×2 at 0.0092 0.9861 0.7449
Cr ×2 at 0.9811 0.0006 0.2380
P ×2 at 0.0161 0.8531 0.4854
P ×2 at 0.4719 0.2608 0.2225
P ×2 at 0.9853 0.1324 0.5017
P ×2 at 0.5027 0.7511 0.2957
P ×2 at 0.9829 0.1384 0.9858
P ×2 at 0.6721 0.0909 0.3301
P ×2 at 0.3098 0.5752 0.1882
P ×2 at 0.3125 0.9266 0.6391
P ×2 at 0.0042 0.3549 0.0048
P ×2 at 0.3047 0.9163 0.1639
O ×2 at 0.9454 0.7458 0.0298
O ×2 at 0.0312 0.3684 0.1555
O ×2 at 0.7944 0.0199 0.7304
O ×2 at 0.9849 0.1222 0.1316
O ×2 at 0.7913 0.4844 0.7649
O ×2 at 0.5594 0.7927 0.9196
O ×2 at 0.0663 0.0633 0.9133
O ×2 at 0.8197 0.3574 0.9501
O ×2 at 0.6328 0.1922 0.2488
O ×2 at 0.5922 0.0179 0.8871
O ×2 at 0.9640 0.6059 0.3507
O ×2 at 0.0588 0.4208 0.4262
O ×2 at 0.1950 0.6524 0.0938
O ×2 at 0.5407 0.3601 0.3120
O ×2 at 0.2022 0.8496 0.5382
O ×2 at 0.9625 0.7440 0.5121
O ×2 at 0.4355 0.9546 0.1059
O ×2 at 0.9391 0.5747 0.5957
O ×2 at 0.9067 0.9249 0.0694
O ×2 at 0.6155 0.7581 0.1990
O ×2 at 0.2164 0.9456 0.7536
O ×2 at 0.1999 0.6316 0.5378
O ×2 at 0.3502 0.2149 0.2876
O ×2 at 0.5388 0.0467 0.3801
O ×2 at 0.7639 0.0262 0.2506
O ×2 at 0.4099 0.6496 0.2939
O ×2 at 0.9796 0.8737 0.3379
O ×2 at 0.3585 0.8262 0.2683
O ×2 at 0.6532 0.5178 0.4289
O ×2 at 0.6099 0.7659 0.4309
Volume 281.4 Å³ per formula unit, formation energy -2.317 eV/atom

### PbIO
Space group Pnma (No. 62), 12 atoms in the conventional cell
Cell: a = 8.345 Å, b = 3.361 Å, c = 11.193 Å
Pb ×4 at 0.6646 0.7500 0.5563
I ×4 at 0.9694 0.7500 0.3298
O ×4 at 0.3931 0.7500 0.5614
Volume 78.5 Å³ per formula unit, formation energy -0.526 eV/atom

### Cu2NbV3P6O24
Space group P1 (No. 1), 36 atoms in the conventional cell
Cell: a = 8.545 Å, b = 8.548 Å, c = 8.616 Å, α = 89.72 °, β = 60.35 °, γ = 60.07 °
Nb ×1 at 0.2752 0.8663 0.5793
V ×1 at 0.2786 0.3558 0.0762
V ×1 at 0.7078 0.1484 0.4245
V ×1 at 0.7108 0.6395 0.9280
Cu ×1 at 0.0757 0.8827 0.0239
Cu ×1 at 0.0389 0.5809 0.5033
P ×1 at 0.2150 0.0362 0.2380
P ×1 at 0.5016 0.4586 0.2455
P ×1 at 0.7910 0.7450 0.2453
P ×1 at 0.2071 0.2621 0.7506
P ×1 at 0.5046 0.5306 0.7522
P ×1 at 0.7718 0.9687 0.7537
O ×1 at 0.6193 0.4979 0.0669
O ×1 at 0.7913 0.6953 0.0755
O ×1 at 0.4289 0.8724 0.0655
O ×1 at 0.0279 0.0467 0.2475
O ×1 at 0.2104 0.0014 0.4166
O ×1 at 0.1942 0.2241 0.2352
O ×1 at 0.6658 0.2774 0.2493
O ×1 at 0.3209 0.4480 0.2562
O ×1 at 0.4089 0.2230 0.5726
O ×1 at 0.9815 0.5795 0.2427
O ×1 at 0.1971 0.0858 0.7379
O ×1 at 0.6354 0.3775 0.5725
O ×1 at 0.3742 0.6305 0.4205
O ×1 at 0.8028 0.9167 0.2446
O ×1 at 0.0076 0.4271 0.7630
O ×1 at 0.5775 0.7933 0.4278
O ×1 at 0.6514 0.5724 0.7658
O ×1 at 0.3236 0.7237 0.7580
O ×1 at 0.8048 0.7735 0.7545
O ×1 at 0.7794 0.0015 0.5794
O ×1 at 0.9755 0.9415 0.7346
O ×1 at 0.5721 0.1264 0.9365
O ×1 at 0.1995 0.2965 0.9274
O ×1 at 0.3717 0.4930 0.9292
Volume 448.9 Å³ per formula unit, formation energy -2.383 eV/atom

### K3YV2O8
Space group P-3m1 (No. 164), 14 atoms in the conventional cell
Cell: a = 5.901 Å, c = 7.489 Å
K ×2 at 0.3333 0.6667 0.1785
K ×1 at 0.0000 0.0000 0.5000
Y ×1 at 0.0000 0.0000 0.0000
V ×2 at 0.3333 0.6667 0.7376
O ×2 at 0.3333 0.6667 0.5179
O ×6 at 0.1744 0.8256 0.8199
Volume 225.9 Å³ per formula unit, formation energy -2.743 eV/atom

### NaRh2H9C5O12
____________
Actively monitor local currents and cross-currents of opinion. Reportedly, Amazon did not hire a single New Yorker to continuously engage with community groups to build support; most of its representatives shuttled between Washington and Manhattan. On-the-ground presence would have provided invaluable local intelligence on fast-changing currents of opinion. Beyond broad polling that indicated 70 percent support for the new headquarters, it is not clear whether Amazon commissioned frequent local tracking polls—by different demographic groups—to pick up concerns as well as hopes. Polling and people are your eyes and ears; without them, you risk flying blind into a killer storm.
Identify and nurture potential allies before you need them. To Amazon, the supporters seemed self-evident; after all, more than 200 cities desperately vied for the prize it bestowed on New York. Yet well-organized opponents overcame the unorganized supporters of the deal. Old-school reliance on the mayor and governor, powerful power brokers, proved unable to mobilize sufficient backing. Beyond cultivating elite support, a project sponsor should systematically work with community groups and local leaders so they feel intense personal and tangible stakes in the proposal. Detailed preliminary discussions with construction trades should make the huge amount of new work crystal clear. Early “job fairs” with sample applications could help persuade lower-skilled groups that thousands of new support jobs and training opportunities would be forthcoming along with the $100,000+ job bonanza for high-skilled workers. Community groups looking for improved parks, sidewalks, and local amenities could be nurtured at relatively low cost with “good neighbor” credible commitments. Failing to send CEO Jeff Bezos to New York to stroke the egos of local supportive politicians and learn firsthand of any qualms was a missed opportunity. Having identified and nurtured supporters, they can be activated in favor of your project if and as needed.
Identify all likely and potential opponents at the outset of the process. Project advocates often find themselves in reactive, defensive mode, having focused too late on opponents who have seized the initiative.
For Amazon’s project, opposition from organized labor was a given. Amazon is a strongly anti-union company, and New York has many powerful unions that despise Amazon’s broader labor practices. (It didn’t help that, in a public meeting, Amazon conspicuously refused to pledge neutrality around unionization issues.)
Next, consider people in and around Queens who were apprehensive about a giant new employer coming to town. Wouldn’t all these new employees cause traffic congestion and overwhelm the rickety subway lines that serve Long Island City? (It didn’t help that Amazon didn’t pledge to invest in better local transportation—and even carved out a provision for a helipad to permit Amazon execs to remain above it all.)
And for a rental-dominated community, wouldn’t this wealthy influx of Amazonians drive up rents, housing prices, and real estate costs, forcing long-time residents and local independent businesses to move?
Moreover, there was the $3 billion “incentive” package that New York offered to entice Amazon. This quickly became an albatross: Why did Amazon, whose value briefly exceeded a trillion dollars, headed by the world’s wealthiest man, need such incentives? (It didn’t help that Amazon paid no federal taxes on its $11.2 billion profit in 2018.) New Yorkers disapprovingly asked why this incentive money shouldn’t be used for more urgent local needs. Yet most of the $3 billion package would come from reductions in future taxes to be paid by Amazon. So if the company bailed, there would be no $3 billion pot for other purposes. Both the mayor and governor tried in vain to play catch-up on this “welfare for the rich” issue, arguing that new taxes from Amazon over this period would amount to some $27 billion, implying a nine-to-one return on the $3 billion of incentives.
(calculated results from elsewhere)
+++
## Relaxed crystal structures (calculated, from a machine-learned potential, ±0.03 eV per atom)

### CuAlO2
Space group P6_3/mmc (No. 194), 8 atoms in the conventional cell
Cell: a = 2.844 Å, c = 11.259 Å
Al ×2 at 0.0000 0.0000 0.0000; neighbours 6 O at 1.90 Å
Cu ×2 at 0.6667 0.3333 0.7500; neighbours 2 O at 1.85 Å
O ×4 at 0.3333 0.6667 0.4147; neighbours 1 Cu at 1.85 Å, 3 Al at 1.90 Å
Volume 39.4 Å³ per formula unit, formation energy −9.78 eV per formula unit
Same arrangement of atoms: GaAuO2, AgRhO2, CuVO2, AgCoO2

---

### CuAl2O4
Space group Cm (No. 8), 84 atoms in the conventional cell
Cell: a = 9.733 Å, b = 5.732 Å, c = 14.006 Å, β = 90.81 °
Al ×4 at 0.4140 0.7536 0.1672; neighbours 6 O at 1.86–2.00 Å
Al ×2 at 0.1691 0.0000 0.1662; neighbours 6 O at 1.86–1.98 Å
Al ×4 at 0.5944 0.2529 0.5009; neighbours 6 O at 1.85–2.02 Å
Al ×2 at 0.6673 0.0000 0.2870; neighbours 4 O at 1.78–1.84 Å
Al ×2 at 0.6668 0.0000 0.6664; neighbours 6 O at 1.89 Å
Al ×2 at 0.8461 0.0000 0.5021; neighbours 6 O at 1.86–2.03 Å
Al ×4 at 0.7375 0.7498 0.8323; neighbours 6 O at 1.89–1.95 Å
Al ×2 at 0.4914 0.0000 0.8296; neighbours 6 O at 1.87–1.98 Å
Al ×2 at 0.9897 0.0000 0.9561; neighbours 4 O at 1.77–1.86 Å
Cu ×2 at 0.6617 0.0000 0.0422; neighbours 4 O at 1.84–1.97 Å
Cu ×2 at 0.3298 0.0000 0.0005; neighbours 6 O at 1.94–2.20 Å
Cu ×2 at 0.3420 0.0000 0.3790; neighbours 4 O at 1.83–1.97 Å
Cu ×2 at 0.9923 0.0000 0.7066; neighbours 4 O at 1.89–1.94 Å
Cu ×2 at 0.0067 0.0000 0.3369; neighbours 6 O at 1.95–2.19 Å
Cu ×2 at 0.3362 0.0000 0.6203; neighbours 4 O at 1.92–2.06 Å
O ×4 at 0.2550 0.2222 0.0908; neighbours 2 Al at 1.86 Å, 2 Cu at 1.94 Å
O ×2 at 0.3354 0.0000 0.2383; neighbours 3 Al at 1.90 Å, 1 Cu at 1.97 Å
O ×2 at 0.4955 0.0000 0.1027; neighbours 2 Cu at 1.84–2.14 Å, 2 Al at 1.86 Å
O ×4 at 0.4334 0.7226 0.4278; neighbours 2 Al at 1.86 Å, 2 Cu at 1.94 Å
O ×4 at 0.5809 0.7349 0.2445; neighbours 3 Al at 1.83–1.94 Å, 1 Cu at 2.01 Å
O ×2 at 0.9969 0.0000 0.0890; neighbours 4 Al at 1.86–2.00 Å
O ×2 at 0.0158 0.0000 0.5729; neighbours 1 Cu at 1.89 Å, 3 Al at 1.91 Å
O ×2 at 0.1758 0.0000 0.4388; neighbours 2 Cu at 1.83–2.16 Å, 2 Al at 1.85 Å
O ×2 at 0.8333 0.0000 0.2350; neighbours 3 Al at 1.78–1.91 Å, 1 Cu at 2.19 Å
O ×4 at 0.7520 0.2110 0.5815; neighbours 3 Al at 1.89–1.91 Å, 1 Cu at 1.92 Å
O ×4 at 0.5820 0.2150 0.7498; neighbours 3 Al at 1.89 Å, 1 Cu at 1.94 Å
O ×2 at 0.6746 0.0000 0.4185; neighbours 4 Al at 1.84–2.03 Å
O ×2 at 0.5251 0.0000 0.5729; neighbours 3 Al at 1.89 Å, 1 Cu at 1.96 Å
O ×2 at 0.6582 0.0000 0.9015; neighbours 3 Al at 1.90 Å, 1 Cu at 1.97 Å
O ×2 at 0.8093 0.0000 0.7594; neighbours 3 Al at 1.89 Å, 1 Cu at 1.94 Å
O ×4 at 0.4050 0.2410 0.9103; neighbours 3 Al at 1.81–1.98 Å, 1 Cu at 2.02 Å
O ×2 at 0.3206 0.0000 0.7666; neighbours 3 Al at 1.87–1.89 Å, 1 Cu at 2.06 Å
O ×2 at 0.1524 0.0000 0.9016; neighbours 3 Al at 1.77–1.92 Å, 1 Cu at 2.20 Å
Volume 65.1 Å³ per formula unit, formation energy −18.68 eV per formula unit

-----

# Relaxed crystal structure (calculated, from a machine-learned potential, ±0.03 eV per atom)

### SnO
Space group P1 (No. 1), 80 atoms in the conventional cell
Cell: a = 10.976 Å, b = 12.258 Å, c = 12.402 Å, α = 89.00 °, β = 87.78 °, γ = 81.18 °
Sn: neighbours 2 to 6 O at 1.97–2.82 Å
O: neighbours 2 to 4 Sn at 1.97–2.82 Å
Volume 41.2 Å³ per formula unit, formation energy -2.54 eV per formula unit

* * *

# Relaxed crystal structure (±0.7 kcal/mol per atom)

### SnO2
Space group P2/m (No. 10), 24 atoms in the conventional cell
+++
Harder for Amazon to have anticipated was the local manifestation of an increasingly anti-corporate national mood, especially among progressive Democrats in bluer-than-blue New York, that came to a head in the 2018 elections.
Beware of opponents with diverse concerns joining forces to form a “blocking coalition.” With her upset victory for a Congressional seat, Alexandria Ocasio-Cortez and other Queens organizers already had names, addresses, phone numbers, and social media accounts ready to launch against this new corporate Goliath in the name of ordinary people. Even though polls suggested that a strong majority of New Yorkers generally supported the Amazon deal, all manner of grievances, fears, and agendas quickly coalesced into a vocal anti-Amazon movement, much in evidence at two hostile city council meetings. When the newly Democratic state senate appointed an opponent of the deal to an obscure board that required unanimity for Amazon’s project to proceed, the game was effectively over. Amazon picked up its marbles and went home, presumably to choose a more welcoming location or spread the planned headquarters employees across several cities.
From the beginning, actively listen to the concerns of potential opponents and address them to the extent possible. This pullout from New York was not foreordained. Beyond cultivating supporters early, Amazon should have taken the initiative to listen and address concerns of skeptics. While Amazon would not likely have changed its no-union stance, for example, it could have engaged with New York unions to commit to construction projects, subcontractors, and service providers without respect to their union status. For those concerned with transportation and congestion, Amazon could have taken the initiative to recognize the potential problems and pledged to collaborate with local groups and authorities to solve them. For transportation and housing advocates, it could point to the $27 billion in taxes it projected to be paying over the next decade and commit to working with elected officials and interest groups to boost the stock of affordable housing and improve transit. It could even have earmarked a chunk of its $3 billion incentive package, say $1 billion, for transit and housing improvements near its new headquarters. This would have gone a long way to quiet opposition.
Maybe de Blasio and Cuomo counseled Amazon to take such steps early in the process. However, after a few desultory efforts late in the game to meet local concerns, the Seattle giant had had enough and punted. After the fact, however, the New York mayor stated: “We gave Amazon the opportunity to be a good neighbor and do business in the greatest city in the world … Instead of working with the community, Amazon threw away that opportunity.”
[Ongoing sequel: after the pullout and conversations with Bezos, New York Governor Cuomo sought to coax Amazon back—in line with this section’s advice to build a supportive coalition and deal with opponents. Cuomo refused to approve the appointment of the project opponent to the board that could have vetoed the proposed Queens headquarters. Cuomo orchestrated the publication of a full-page letter to Bezos in the New York Times that included over 70 supportive signatories including the AFL-CIO and other unions, local business leaders, community groups, public housing tenant leaders, the local N.A.A.C.P. chapter, pastors, and elected officials. The letter indicated that Cuomo “will take personal responsibility for the project’s state approval,” and that Mayor Bill de Blasio “will work together with the governor to manage the community development process.” At this writing, Amazon has not commented nor is it clear that this effort will succeed, but such an after-the-fact campaign to build support and deal with opponents surely would have been more effective before the stunning pullout.]
Remember that negotiation does not end with a “yes,” but requires enough ongoing support for implementation and sustainability. The kind of negotiation campaign that I’ve sketched is designed to build a sufficient, sustainable “winning coalition” on behalf of an initiative like Amazon’s. But as this experience shows, an initial “yes” is only the entry point to a successful project, which requires sustained support for long-term success.
Had Amazon approached the New York headquarters decision in line with the seven steps outlined above, experience suggests that its odds of success would have been far greater. Of course Amazon might have considered this approach but chose DAD instead. Playing hardball in this highly visible case could intimidate other cities seeking the jobs and economic boost that a new Amazon facility would bring: “Don’t push us or else we’ll expand elsewhere.” This uncompromising stance has worked when Amazon was threatened with special taxes or other burdensome measures; examples include Texas, South Carolina, and Seattle. Yet by pulling out of New York, Amazon lost the very real advantages that led it to choose Queens in the first place. And if the seven-step approach detailed above hadn’t paid off in a reasonable time, Amazon still retained the hardball pullout option.
Even with a worthy project, there will inevitably be opponents and naysayers; that is the nature of complex, multiparty contexts. But having an ongoing finger on the pulse of the communities and groups involved, having nurtured allies, having anticipated opponents and sought to address their concerns, and having built enough support and neutralized enough opposition to overwhelm those who remain unconditionally hostile, the odds of a fatal blocking coalition forming can be drastically reduced—and your project is far more likely to succeed.
James K. Sebenius is the Gordon Donaldson Professor of Business Administration at Harvard Business School, Director of the Harvard Negotiation Project at Harvard Law School, and most recently, co-author of Kissinger the Negotiator: Lessons from Dealmaking at the Highest Level.